Schlumberger Intersect 2019.2下载

Schlumberger Intersect 2019.2下载

The simulator has been extended to support the following new features in the 2019.2 release. This release alsoThe simulator has been extended to support the following new features in the 2019.2 release. This release alsoaddresses a number of software issues present in the simulator.

Advanced completions optimization

The use of downhole flow control devices in complex wells can increase oil recovery by both increasing theinstantaneous production and extending the life of the well. The settings of the flow control devices can be changeddynamically. Advanced completions optimizers are implemented to enable the dynamic settings to optimize oil recovery.Two alternative algorithms are available:

• A reactive optimizer that defers the arrival of gas and water by algorithms to balance the flows or drawdowns fromthe production zones. After gas or water breakthrough, production curtailment is prevented by the rigorous responseof the well and flow control values to changes at reservoir conditions.

• A streamline optimizer that defers the arrival of water by using streamline analysis to equalize the time of flight fromthe water front to each production zone. After water breakthrough, a simple algorithm balances the oil cut for thebreakthrough zones.

Manara Stations

The new ManaraStationDef (Reservoir Simulator) and ManaraStation (Field Management) nodes enablemodeling of Manara Stations in smart wells. Manara is a flow control device whose pressure drop characteristics aredetermined not only by the setting of the valve itself, but also by other integral components such as the venturi flowmeter.

Well model

• The default well model uses a mass variable formulation, whereas the reservoir uses natural variables. In thisrelease, the option to use natural variables in the well model has been added. This new formulation handles theconvergence of the nonlinear equations differently because it uses a different set of equations and unknowns. In thenew formulation, phase saturations, component mole fractions, and temperature are calculated directly from thenonlinear solver, so the isenthalpic flash is no longer required in the well model. The new formulation also uses totalvolumetric rate as a primary variable, which is better for the drift flux model. This new formulation may improve theperformance of thermal multisegment wells with a large number of segments (more than 50). For more information,see the Multisegment wells chapter of the INTERSECT Technical Description.

• The following new segment reporting properties have been added. These are all evaluated at the local conditions(pressure and temperature) in the segment node.





Rock physics

Inconsistent relative permeability data can lead to convergence difficulties and poor performance. The simulator outputswarning messages to inform when such inconsistencies are present and ideally these should be addressed by correcting 

the input data. However, the simulator will attempt to run with some inconsistencies present. One particular inconsistencythe input data. However, the simulator will attempt to run with some inconsistencies present. One particular inconsistencyis when horizontal end point scaling is used and the critical and maximum saturations are the same on an input relativepermeability curve. By default, the simulator continues the run but uses a flat extrapolation (keeping the relativepermeability as zero following the definition of the critical relative permeability at the coincident point). Some modelsperform better when using a step function at the coincident point and the maximum relative permeability from the criticalpoint. This can now be controlled by the new CoincidentCriticalMaxTreatment field under the RockOptions node.

Reporting usability

Customized reporting through expressions can now be defined for multiple flow entities at the same time. This isachieved by unassigned expressions with the additional fields of EntityLevel and EntityNames inExpressionProperties. In previous releases, it was only possible to report expression properties assigned to anentity, so, if a customized property for multiple entities was required, it was necessary to repeat the definition of theassigned expression for each of the flow entities.

Field management expression usability

A new add_lookup_all command has been added to the ExpressionMgr node. This command queries a list ofproperties for all flow entities of a selected type (to be used in LookupFunc). In previous releases, it was necessary todeclare each flow entity and property individually.

A Boolean value is automatically converted to a numeric value (TRUE to 1.0 and FALSE to 0.0) when it is used in anumerical operation. This enables the reporting of the gas production rate, for example, only if it is higher than 100, usingthe expression (GAS_PRODUCTION_RATE > 100) * GAS_PRODUCTION_RATE.The LookupFunc function now allows the lookup of properties at:

• Date as a variable, using the CustomVariable node.

• Previous time step, using NEGATIVE_TIMESTEP_LENGTH.

The TIMESTEP_LENGTH property can now be used, for example, to calculate the pressure derivative using(PRESSURE – LookupFunc(PRESSURE, NEGATIVE_TIMESTEP_LENGTH)) / TIMESTEP_LENGTH.

Group usability

The new move_members command on the Group node enables you to move an entity from one group to another.Previously, it was necessary to use REMOVE to delete an entity from its current group, and then use ADD to include theentity in another group. To confirm that the group membership changes are correct, the VerbosityLevel field on theGroupMgr node can now be set to 4 or higher to display the changed members, rather than the entire group tree.

Grid edits usability

The following new grid edits expressions have been added:

• if function: IF


• square root: SQRT

• cube root: CBRT

• factorial: FACT

• truncation: CEIL, FLOOR

CSV control usability

The CSV control file has been extended to support two new DATE header formats, [month, day, year] and [year, month,day], in addition to the default [day, month, year]. For more information see the CSV control file format appendix of theINTERSECT User Guide.


The Migrator can now handle the new 2019.2 ECLIPSE keyword items for flow scaling in WSEGVALV (items 11 and 12)and WSEGTABL (items 10 and 11). The data from these items is migrated to theNumberOfParallelDevicesBeingRepresented field under the FlowControlDeviceDef andHydraulicsTableDeviceDef nodes respectively.INTERSECT Release NotesINTERSECT – What’s new in 2019.2 | Migrator4







How many lines below contain "cc1"?

/*
Bonds broken and formed (calculated, isolated molecules, 298.15 K, bond dissociation enthalpies in kcal/mol, machine-learned potential, ±0.5 kcal/mol)

Cc1ccc(C(Cl)Cl)cc1 + ClCl (chlorine) -> Cl (hydrogen chloride) + Cc1ccc(C(Cl)(Cl)Cl)cc1; broken H-C in Cc1ccc(C(Cl)Cl)cc1 95.3, Cl-Cl in ClCl (chlorine) 57.8; formed H-Cl in Cl (hydrogen chloride) 103.0, C-Cl in Cc1ccc(C(Cl)(Cl)Cl)cc1 72.0; ΔH 153.1 - 175.0 = -21.9 kcal/mol
*/

1